Most robocop speaks to detroit related news are at:

Deal Dash is Awesome 8 Nov 2012 | 08:09 pm
Have you heard of a trending new website called Deal Dash? It’s a new fun way to shop. Over 1 million shoppers agree. DealDash has become popular just recently so we expect you to do some research and...
Google+ Profiles 12 Jan 2012 | 05:15 am
When I search for something on Google, I don’t want to be routed to your Google+ page. Please don’t let everything I am looking for online be a Google+ result. Let’s save quality third-party content ...
More robocop speaks to detroit related news:
Pharoahe Monch speaks on J Dilla, Denaun Porter and Black Milk 15 Sep 2007 | 01:32 am
K-Fresh has a link to Pharoahe Monch interview where he speaks about Detroit producers J Dilla, Denaun Porter and Black Milk. Visit for the interview.
US Govt and Auto makers will make sure that Plug-in vehicles will be affordable in coming years. 13 Jan 2012 | 05:43 pm
-- simulation data --
/*
## Relaxed crystal structures (calculated, from a machine-learned potential, ±0.05 eV/atom)

### Ce2WO6
Space group P4_2/mnm (No. 136), 18 atoms in the conventional cell
Cell: a = 5.093 Å, c = 10.328 Å
Ce ×4 at 0.0000 0.0000 0.3320
W ×2 at 0.0000 0.0000 0.0000
O ×4 at 0.2656 0.2656 0.0000
O ×8 at 0.3205 0.3205 0.3606
Volume 133.9 Å³ per formula unit, formation energy -3.111 eV/atom

---

### EuCu2Sn2
Space group C2/m (No. 12), 10 atoms in the conventional cell
Cell: a = 11.040 Å, b = 4.274 Å, c = 4.781 Å, β = 108.78 °
Eu ×2 at 0.5000 0.5000 0.0000
Cu ×4 at 0.2403 0.5000 0.1421
Sn ×4 at 0.3583 0.0000 0.4291
Volume 106.8 Å³ per formula unit, formation energy -0.451 eV/atom

---

## Relaxed crystal structures (±0.05 eV per atom)

Mg4CeY
Space group F-43m (No. 216), 24 atoms in the conventional cell
Cell: a = 8.594 Å
Ce ×4; neighbours 12 Mg at 3.56 Å, 4 Y at 3.72 Å
Y ×4; neighbours 12 Mg at 3.56 Å, 4 Ce at 3.72 Å
Mg ×16; neighbours 6 Mg at 3.04 Å, 3 Y at 3.56 Å, 3 Ce at 3.56 Å
Volume 158.7 Å³ per formula unit, formation energy -0.62 eV per formula unit
Same arrangement of atoms: ScNi4In, CeSmFe4, YbCu4Cd, NdCu4In

---

LiAlGa2
Space group Pmm2 (No. 25), 4 atoms in the conventional cell
Cell: a = 2.896 Å, b = 4.632 Å, c = 4.849 Å
Li ×1; neighbours 8 Ga at 2.81–2.84 Å, 2 Al at 2.83 Å, 2 Li at 2.90 Å
Al ×1; neighbours 8 Ga at 2.79–2.85 Å, 2 Li at 2.83 Å, 2 Al at 2.90 Å
Ga ×1; neighbours 4 Li at 2.81–2.84 Å, 4 Ga at 2.84–2.90 Å, 4 Al at 2.85 Å
Ga ×1; neighbours 4 Al at 2.79–2.85 Å, 4 Li at 2.84 Å, 4 Ga at 2.84–2.90 Å
Volume 65.1 Å³ per formula unit, formation energy -0.47 eV per formula unit

---

## Crystal structures of Ce2Y2O7 (±7 kJ/mol)

a) Pmma, 153.4 Å³ per formula unit, relative energy 30.2 kJ/mol
   Ce: 8 O at 2.27–2.57 Å
   Y: 6 O at 2.17–2.32 Å
   O: 0 to 3 Y at 2.17–2.32 Å, 1 to 4 Ce at 2.27–2.57 Å

b) P-4m2, 155.1 Å³ per formula unit, relative energy 64.0 kJ/mol
   Ce: 8 O at 2.27–2.42 Å
   Y: 6 O at 2.15–2.43 Å
   O: 0 to 4 Y at 2.15–2.43 Å, 0 to 4 Ce at 2.27–2.42 Å

c) P1, 153.9 Å³ per formula unit, relative energy 0.0 kJ/mol
   Ce: 6 to 8 O at 2.17–2.69 Å
   Y: 6 to 7 O at 2.21–2.47 Å
   O: 0 to 3 Y at 2.21–2.47 Å, 1 to 4 Ce at 2.17–2.69 Å

---

## Crystal structures of Mg14CeZn (±7 meV/atom)

a) Amm2, 372.5 Å³ per formula unit, relative energy 0 meV/atom; a = 10.248 Å, b = 6.317 Å, c = 11.507 Å
   Ce: 14 Mg at 3.18–4.22 Å, 2 Zn at 3.19 Å
   Mg: 8 to 12 Mg at 3.06–3.39 Å, 0 to 1 Zn at 2.89–3.13 Å, 0 to 2 Ce at 3.18–4.22 Å
   Zn: 8 Mg at 2.89–3.13 Å, 2 Ce at 3.19 Å

b) P-6m2, 373.1 Å³ per formula unit, relative energy 14 meV/atom; a = 6.487 Å, c = 10.237 Å
   Ce: 12 Mg at 3.25 Å
   Mg: 10 to 12 Mg at 3.07–3.42 Å, 0 to 2 Zn at 3.06–3.24 Å, 0 to 2 Ce at 3.25 Å
   Zn: 12 Mg at 3.06–3.24 Å


## Relaxed crystal structure (computed, ±1.2 kcal/mol per atom)

ZrH14C2N8F6
Space group P2_1/c (No. 14), 62 atoms in the conventional cell
Cell: a = 6.326 Å, b = 6.149 Å, c = 14.507 Å, β = 99.75 °
Zr ×2; neighbours 6 F at 2.00–2.02 Å
H ×4; neighbours 1 N at 1.01 Å
H ×4; neighbours 1 N at 1.01 Å
H ×4; neighbours 1 N at 1.01 Å
H ×4; neighbours 1 N at 1.01 Å
H ×4; neighbours 1 N at 1.01 Å
H ×4; neighbours 1 N at 1.01 Å
H ×4; neighbours 1 N at 1.02 Å
C ×4; neighbours 3 N at 1.32 Å
N ×4; neighbours 2 H at 1.01 Å, 1 C at 1.33 Å
N ×4; neighbours 2 H at 1.01 Å, 1 C at 1.32 Å
N ×4; neighbours 1 H at 1.01 Å, 1 C at 1.33 Å, 1 N at 1.40 Å
N ×4; neighbours 2 H at 1.01 Å, 1 N at 1.40 Å
F ×4; neighbours 1 Zr at 2.00 Å
F ×4; neighbours 1 Zr at 2.02 Å
*/
Speaking at Detroit Economic Club, Steven Chu, US Energy secretary, said that Govt., want to see upto million plug-ins and hybrid cars by end of 2015, which some experts says the goal is over-optimist...
Pharoahe Monch speaks on J Dilla, Denaun Porter and Black Milk 14 Sep 2007 | 09:32 pm
K-Fresh has a link to Pharoahe Monch interview where he speaks about Detroit producers J Dilla, Denaun Porter and Black Milk. Visit for the interview.
Let There be Pop Culture Statues 22 May 2013 | 10:59 am
So, you’ve probably seen it already, but a Kickstarter did it: they made a Robocop statue for Detroit. Not New Detroit, not movie Detroit, but real Detroit. On one hand, I love this. On the other hand...
The Detroit RoboCop sculpture could be created thanks to online fundraising 23 Feb 2011 | 11:24 am
Some severe online attention has been focused on a proposed Detroit RoboCop statue. After the Mayor of Detroit, Bing, made it clear the city wasn’t going to put up a sculpture of the fictional RoboCop...
Young Professional Writes Love Letter To Detroit 20 Feb 2013 | 04:38 pm
Passionate Detroit speaks about Hope and whats to come of this great American City
Crowdfunding goes crazy…. 29 May 2013 | 10:17 am
Dank einer Kickstarter-Kampagne wird in Detroit eine ROBOCOP-Statue aufgestellt. Hierzu wurden über 70.000 US-Dollar eingenommen. Es mag zwar ein lustiger [...]
Dirty Clean Words 18 Jun 2012 | 12:20 am
A few days ago Michigan state congresswoman Lisa Brown dared to utter the word “vagina” on the house floor. In return, she was prohibited from speaking the following day (cf. Detroit Free Press). Late...
Robocop, Detroit, España 10 Sep 2012 | 01:09 am
En Detroit el precio medio de una casa en 2008 era 7.500 dólares (podías comprar casa con una tarjeta de crédito en vez de con una hipoteca), estando actualmente un tercio del total de viviendas aband...
CreativeMornings/Detroit: Patrick Thompson 28 Jun 2013 | 09:35 pm
For CreativeMornings/Detroit on July 12th from 9:00am to 10:00am, Creative Venture alumnus Patrick Thompson of Patrick Thompson Design will be speaking about the redesign of Kresge Court at The Detroi...